=====
## Crystal structures of Mg2Bi (calculated, from a machine-learned potential, ±7 meV/atom)

1) Pmmn, 74.9 Å³ per formula unit, energy above the lowest 148 meV/atom; a = 3.442 Å, b = 5.040 Å, c = 8.639 Å; origin choice 2
   Mg (0.250, 0.750, 0.719): 5 Bi at 3.12–3.14 Å, 6 Mg at 3.25–3.44 Å
   Mg (0.750, 0.750, 0.044): 10 Mg at 3.14–3.44 Å, 2 Bi at 3.20 Å
   Bi (0.250, 0.750, 0.356): 7 Mg at 3.12–3.20 Å, 2 Bi at 3.44 Å
2) R32, 75.3 Å³ per formula unit, energy above the lowest 190 meV/atom; a = 5.841 Å, c = 15.294 Å
   Mg (0.693, 0.027, 0.667): 4 Bi at 3.11–3.38 Å, 6 Mg at 3.16–3.25 Å
   Mg (0.667, 0.333, 0.833): 6 Mg at 3.16 Å, 6 Bi at 3.38 Å
   Bi (0.000, 0.000, 0.850): 9 Mg at 3.11–3.38 Å, 3 Bi at 3.41 Å
3) I4/mmm, 73.7 Å³ per formula unit, energy above the lowest 0 meV/atom; a = 4.439 Å, c = 14.956 Å
   Mg (0.000, 0.000, 0.842): 5 Bi at 2.96–3.15 Å, 4 Mg at 3.24 Å
   Mg (0.500, 0.000, 0.000): 4 Bi at 3.10 Å, 8 Mg at 3.14–3.24 Å
   Bi (0.500, 0.500, 0.856): 9 Mg at 2.96–3.15 Å
4) Pmmn, 73.7 Å³ per formula unit, energy above the lowest 0 meV/atom; a = 4.438 Å, b = 14.957 Å, c = 4.438 Å; origin choice 2
   Mg (0.750, 0.750, 0.752): 4 Bi at 3.10 Å, 8 Mg at 3.14–3.24 Å
   Mg (0.250, 0.908, 0.752): 5 Bi at 2.96–3.15 Å, 4 Mg at 3.24 Å
   Mg (0.250, 0.750, 0.252): 4 Bi at 3.10 Å, 8 Mg at 3.14–3.24 Å
   Bi (0.250, 0.106, 0.748): 9 Mg at 2.96–3.15 Å
5) Cmcm, 80.4 Å³ per formula unit, energy above the lowest 173 meV/atom; a = 3.370 Å, b = 18.640 Å, c = 5.118 Å
   Mg (0.500, 0.899, 0.250): 2 Bi at 2.98 Å, 8 Mg at 3.20–3.37 Å
   Mg (0.500, 0.545, 0.250): 2 Bi at 3.06 Å, 10 Mg at 3.07–3.37 Å
   Bi (0.000, 0.682, 0.250): 4 Mg at 2.98–3.06 Å, 2 Bi at 3.37 Å
6) P2_1/m, 75.6 Å³ per formula unit, energy above the lowest 50 meV/atom; a = 4.559 Å, b = 4.460 Å, c = 7.573 Å, β = 100.8 °
   Mg (0.183, 0.250, 0.166): 5 Bi at 3.03–3.29 Å, 4 Mg at 3.20–3.51 Å
   Mg (0.736, 0.250, 0.496): 4 Bi at 2.96–3.27 Å, 8 Mg at 3.10–3.51 Å
   Bi (0.278, 0.250, 0.781): 9 Mg at 2.96–3.29 Å
=====

How many lines before this contain "R32"?

1